/*
Bonds broken and formed, computed (isolated molecules, 298.15 K, bond dissociation enthalpies in kcal/mol, from a machine-learned potential, ±0.5 kcal/mol)

C#Cc1cocc1Br + OO -> C#CO + Oc1cocc1Br
Broken: C-C in C#Cc1cocc1Br 147.5, O-O in OO 50.1
Formed: C-O in C#CO 122.4, C-O in Oc1cocc1Br 115.6
ΔH = 197.6 - 238.0 = -40.4 kcal/mol

C#Cc1cocc1C=C + Br -> C=Cc1cocc1Br + C#C
Broken: C-C in C#Cc1cocc1C=C 146.4, Br-H in Br 87.2
Formed: C-Br in C=Cc1cocc1Br 85.3, C-H in C#C 133.2
ΔH = 233.6 - 218.5 = 15.1 kcal/mol

C#Cc1cocc1F + ClCl -> C#CCl + Fc1cocc1Cl
Broken: C-C in C#Cc1cocc1F 147.1, Cl-Cl in ClCl 57.8
Formed: C-Cl in C#CCl 109.6, C-Cl in Fc1cocc1Cl 100.5
ΔH = 204.9 - 210.1 = -5.2 kcal/mol
*/

How many lines above contain "Oc1cocc1Br"?

2

ADVANCE 2017 - 5th International Workshop on ADVANCEs in ICT Infrastructures and Services(ADVANCE'2017)
Topics/Call fo Papers
Authors are invited to submit full or short papers presenting new research related to the development of global Information and Communication Infrastructures. All submissions must describe original research, not published or currently under review for another conference or journal. Areas of interest include, but are not limited to:
Enabling Technologies Track:
- Advanced Network Applications and Services
- Control and Monitoring Frameworks for Experimental Network Facilities
- Future Internet, 5G Network, M2M communications
- Internet of Things, Internet of Everything, Internet of Drones
- Underwater Communication, Underwater Autonomous Vehicular
- SDN, OpenFlow, Opflex, Netconf, Lisp, Trill, OVSDB
- Cognitive Networks, Underwater Networks, Relay and Cooperative Networks
- Cloud Computing, Cloud Networking, Fog Networking, Edge Networking, NVF
- Cloud Federation, Interoperability, Convergence
- Middleware Technologies (Cloud, Grid, P2P, Social Networks)
- Workflow Management
- Information and Data Management, Big Data
- Privacy, Trust and Security Management
- Spectrum sharing, Access and Access sharing and Optical Systems
- Critical infrastructure Management platforms
- etc.
Usages and Societal Impacts Track:
- e-Health,
- e-Society and Digital Divide,
- e-Government,
- e-Business,
- e-Mobility,
- etc.
- Smart Grid,
- Smart-Home,
- Smart-Building,
- Smart-Cities,
- Smart-Road,
- Smart-Factory,
- etc.
- Green ICT
- ICT for green
- etc.
Enabling Technologies Track:
- Advanced Network Applications and Services
- Control and Monitoring Frameworks for Experimental Network Facilities
- Future Internet, 5G Network, M2M communications
- Internet of Things, Internet of Everything, Internet of Drones
- Underwater Communication, Underwater Autonomous Vehicular
- SDN, OpenFlow, Opflex, Netconf, Lisp, Trill, OVSDB
- Cognitive Networks, Underwater Networks, Relay and Cooperative Networks
- Cloud Computing, Cloud Networking, Fog Networking, Edge Networking, NVF
- Cloud Federation, Interoperability, Convergence
- Middleware Technologies (Cloud, Grid, P2P, Social Networks)
- Workflow Management
- Information and Data Management, Big Data
- Privacy, Trust and Security Management
- Spectrum sharing, Access and Access sharing and Optical Systems
- Critical infrastructure Management platforms
- etc.
Usages and Societal Impacts Track:
- e-Health,
- e-Society and Digital Divide,
- e-Government,
- e-Business,
- e-Mobility,
- etc.
- Smart Grid,
- Smart-Home,
- Smart-Building,
- Smart-Cities,
- Smart-Road,
- Smart-Factory,
- etc.
- Green ICT
- ICT for green
- etc.
Other CFPs
- 18th IEEE International Conference on Mobile Data Management
- International Conference on Communication, Control, Computing, and Electronic Engineering (ICCCCEE 2017)
- 9th International Symposium on Foundations & Practice of Security (FPS 2016)
- 2017 CEBU International Conference on Studies in Arts, Social Sciences and Humanities (SASSH-17)
- International Conference on Law, Business, Education and Corporate Social Responsibility (LBECSR-17)
Last modified: 2016-10-04 23:26:27